Lesson PlansPapers
- Filibuster Lesson (PBS.org)
"The battle over judicial nominations has been going on for nearly two decades in the otherwise courteous atmosphere of the Senate. The Constitution provides the president will appoint his choices for the federal judiciary and the Senate will provide 'advice and consent' on these nominations. Generally, this process has worked well over the years in regards to judicial nominations. However, during the Reagan administration and continuing through the Clinton and G.W. Bush administrations the process has been more acrimonious. Senators from either parties at one time or another have used tactics and procedures to delay or eliminate a president's choice for confirmation." 5-05
- Essay Against the "Nuclear Option" for Changing Senate Rules (Law.org)
"A group of Republicans, led by Majority Leader Bill Frist, intends to propose a rule change so as to allow a simple majority of senators to cut off debate on judicial nominees. Sen. Frist has referred to judicial filibusters undertaken by the Democrats as 'an affront to the advice-and-consent power of our Constitution.' In fact, the Republican proposal to infringe on the right of the Democrats to speak out on nominees threatens the very balance of power among the three branches of government." 4-05
- Essay Supporting the "Nuclear Option" for Changing Senate Rules (CFIF.org)
"With a Senate minority now obstructing up-or-down floor votes on several judicial nominations and other nominations languishing for hundreds of days under the threat of filibusters, all while there is a vacancy crisis plaguing the federal appellate bench, the time has certainly come for the Senate majority to seriously consider re-exercising the 'nuclear option.' "
"The way this procedural maneuver would work — as it did in 1975 — would be that, at the time of a cloture vote to end debate, the Senate majority would secure a ruling from the chair that Standing Rule XXII does not apply. The chair, likely the Vice President, would probably agree and rule in favor of the majority. The issue would then be brought to a vote, and the minority, probably through the Minority Leader, would note that the issue is debatable and, hence, also subject to a filibuster.""The parliamentarian, relying on Senate precedent, would agree. The chair would then recognize a non-debatable motion to table. At this point, the majority could overrule the anti-majoritarian precedent, uphold the ruling of the chair, and proceed to a final yea-or-nay vote on the original question by securing a simple majority vote in favor of the motion to table." 4-05
Pasted in at this point: calculated results
/*
Relaxed crystal structures (calculated, from a machine-learned potential, ±0.05 eV per atom)

### Ho3Ni8Al
Space group P6_3/mmc (No. 194), 24 atoms in the conventional cell
Cell: a = 5.031 Å, c = 15.942 Å
Ho ×4 at 0.6667 0.3333 0.4550; neighbours 9 Ni at 2.82–3.07 Å, 3 Al at 2.99 Å, 4 Ho at 3.24–3.27 Å
Ho ×2 at 0.6667 0.3333 0.2500; neighbours 18 Ni at 2.90–3.21 Å, 2 Ho at 3.27 Å
Al ×2 at 0.0000 0.0000 0.0000; neighbours 6 Ni at 2.48 Å, 6 Ho at 2.99 Å
Ni ×12 at 0.8314 0.6628 0.8746; neighbours 6 Ni at 2.45–2.54 Å, 1 Al at 2.48 Å, 5 Ho at 2.82–3.21 Å
Ni ×2 at 0.6667 0.3333 0.7500; neighbours 9 Ni at 2.45–2.90 Å, 3 Ho at 2.90 Å
Ni ×2 at 0.0000 0.0000 0.7500; neighbours 9 Ni at 2.47–2.90 Å, 3 Ho at 2.90 Å
Volume 174.7 Å³ per formula unit, formation energy −5.44 eV per formula unit

### V3OF11
Space group P2_1 (No. 4), 30 atoms in the conventional cell
Cell: a = 5.381 Å, b = 5.038 Å, c = 13.984 Å, β = 99.22 °
V ×2 at 0.7750 0.5647 0.0094; neighbours 2 O at 1.60–2.14 Å, 4 F at 1.73–2.23 Å
V ×2 at 0.9162 0.9958 0.3337; neighbours 6 F at 1.72–1.93 Å
V ×2 at 0.4161 0.4957 0.3335; neighbours 6 F at 1.72–1.93 Å
O ×2 at 0.9705 0.2306 0.9624; neighbours 2 V at 1.60–2.14 Å
F ×2 at 0.7773 0.2935 0.6351; neighbours 2 V at 1.92 Å
F ×2 at 0.8906 0.7932 0.6979; neighbours 2 V at 1.92–1.93 Å
F ×2 at 0.7798 0.3572 0.1086; neighbours 1 V at 1.73 Å
F ×2 at 0.9489 0.0999 0.4520; neighbours 1 V at 1.72 Å
F ×2 at 0.1143 0.3795 0.7833; neighbours 1 V at 1.72 Å
F ×2 at 0.2796 0.1967 0.6351; neighbours 2 V at 1.92 Å
F ×2 at 0.4475 0.2988 0.9612; neighbours 2 V at 1.77–2.23 Å
F ×2 at 0.3879 0.6968 0.6978; neighbours 2 V at 1.91 Å
F ×2 at 0.2845 0.1141 0.1145; neighbours 1 V at 1.73 Å
F ×2 at 0.4467 0.3825 0.4508; neighbours 1 V at 1.72 Å
F ×2 at 0.6167 0.1008 0.7847; neighbours 1 V at 1.72 Å
Volume 187.1 Å³ per formula unit, formation energy −41.72 eV per formula unit

### NiO2
Space group I4/m (No. 87), 24 atoms in the conventional cell
Cell: a = 9.418 Å, c = 2.813 Å
Ni ×8 at 0.1505 0.3322 0.5000; neighbours 6 O at 1.83–1.88 Å
O ×8 at 0.8273 0.5447 0.0000; neighbours 3 Ni at 1.83 Å
O ×8 at 0.1537 0.1999 0.0000; neighbours 3 Ni at 1.87 Å
Volume 31.2 Å³ per formula unit, formation energy −2.20 eV per formula unit

### CCl
Space group P-1 (No. 2), 64 atoms in the conventional cell
Cell: a = 8.695 Å, b = 10.070 Å, c = 14.496 Å, α = 98.89 °, β = 101.01 °, γ = 95.82 °
C ×2 at 0.1302 0.2916 0.1206; neighbours 2 C at 1.35–1.48 Å, 1 Cl at 1.71 Å
C ×2 at 0.0210 0.2269 0.2570; neighbours 1 C at 1.35 Å, 2 Cl at 1.71 Å
C ×2 at 0.5880 0.3901 0.4289; neighbours 1 C at 1.35 Å, 2 Cl at 1.71 Å
C ×2 at 0.2592 0.2700 0.0847; neighbours 2 C at 1.35–1.48 Å, 1 Cl at 1.72 Å
C ×2 at 0.4937 0.1539 0.1336; neighbours 1 C at 1.35 Å, 2 Cl at 1.71 Å
C ×2 at 0.3240 0.7425 0.3549; neighbours 2 C at 1.35–1.48 Å, 1 Cl at 1.71 Å
C ×2 at 0.0728 0.1919 0.1757; neighbours 3 C at 1.35–1.48 Å
C ×2 at 0.5884 0.2925 0.4830; neighbours 3 C at 1.35–1.48 Å
C ×2 at 0.4434 0.2757 0.7212; neighbours 1 C at 1.35 Å, 2 Cl at 1.71 Å
C ×2 at 0.3362 0.1506 0.1054; neighbours 3 C at 1.35–1.48 Å
C ×2 at 0.4534 0.1861 0.4725; neighbours 2 C at 1.35–1.48 Å, 1 Cl at 1.71 Å
C ×2 at 0.4110 0.1569 0.5526; neighbours 2 C at 1.35–1.48 Å, 1 Cl at 1.72 Å
C ×2 at 0.2206 0.0306 0.1011; neighbours 2 C at 1.35–1.48 Å, 1 Cl at 1.71 Å
C ×2 at 0.2835 0.7122 0.4351; neighbours 2 C at 1.35–1.47 Å, 1 Cl at 1.72 Å
C ×2 at 0.5057 0.2301 0.6457; neighbours 3 C at 1.35–1.48 Å
*/
- Filibusters, A History (U.S. Senate)
"Using the filibuster to delay or block legislative action has a long history. The term filibuster -- from a Dutch word meaning "pirate" -- became popular in the 1850s, when it was applied to efforts to hold the Senate floor in order to prevent a vote on a bill."
"In the early years of Congress, representatives as well as senators could filibuster. As the House of Representatives grew in numbers, however, revisions to the House rules limited debate. In the smaller Senate, unlimited debate continued on the grounds that any senator should have the right to speak as long as necessary on any issue." 5-05